Input.
/*
Solid-state reactions, energies at 0 K (calculated, machine-learned potential)

4 AlI3 + 3 HfBr4 -> 4 AlBr3 + 3 HfI4   -1.46 ± 0.2 eV
3 BeSe + 2 GaCl3 -> 3 BeCl2 + Ga2Se3   -2.14 ± 0.4 eV
4 GaBr3 + 3 ZrTe2 -> 2 Ga2Te3 + 3 ZrBr4   -1.04 ± 0.8 eV

Lowest-energy products of mixtures of solids, 0 K

AlI3 + SbI3 ⟶ AlSbI6   -1 ± 6 kJ/mol
PBr5 + Ta ⟶ P + TaBr5   -389 ± 13 kJ/mol
BaTe + WTe2: no products of lower energy found
SnF2 + Ru: no products of lower energy found
HfO2 + Fe: no products of lower energy found
PbF2 + SbF3: no products of lower energy found
TlBr3 + NaBr: no products of lower energy found
Ir2S3 + 2 Al ⟶ 2 Ir + Al2S3   -420 ± 20 kJ/mol

-----

Crystal structures (computed, ±0.05 eV per atom)

Li2AuTl
Space group Fm-3m (No. 225), 16 atoms in the conventional cell
Cell: a = 6.355 Å
Li ×8 at 0.2500 0.2500 0.2500; neighbours 4 Tl at 2.75 Å, 4 Au at 2.75 Å, 6 Li at 3.18 Å
Tl ×4 at 0.5000 0.5000 0.5000; neighbours 8 Li at 2.75 Å, 6 Au at 3.18 Å
Au ×4 at 0.0000 0.5000 0.5000; neighbours 8 Li at 2.75 Å, 6 Tl at 3.18 Å
Volume 64.2 Å³ per formula unit, formation energy -1.41 eV per formula unit

LiTmAu2
Space group Fm-3m (No. 225), 16 atoms in the conventional cell
Cell: a = 6.713 Å
Li ×4 at 0.5000 0.5000 0.5000; neighbours 8 Au at 2.91 Å, 6 Tm at 3.36 Å
Tm ×4 at 0.5000 0.5000 0.0000; neighbours 8 Au at 2.91 Å, 6 Li at 3.36 Å, 12 Tm at 4.75 Å
Au ×8 at 0.7500 0.7500 0.7500; neighbours 4 Li at 2.91 Å, 4 Tm at 2.91 Å, 6 Au at 3.36 Å
Volume 75.6 Å³ per formula unit, formation energy -2.55 eV per formula unit


Crystal structure (±0.05 eV/atom)

### LiTm2Au
Space group Fm-3m (No. 225), 16 atoms in the conventional cell
Cell: a = 7.036 Å
Li ×4 at 0.5000 0.0000 0.0000; neighbours 8 Tm at 3.05 Å
Tm ×8 at 0.2500 0.2500 0.7500; neighbours 4 Au at 3.05 Å, 4 Li at 3.05 Å, 6 Tm at 3.52 Å
Au ×4 at 0.5000 0.0000 0.5000; neighbours 8 Tm at 3.05 Å
Volume 87.1 Å³ per formula unit, formation energy -0.415 eV/atom
Same arrangement of atoms: Yb2HgBi, Sc2CuGa, Ac2CdSn, Tb2IrZn
*/

To do.
Which lines above have "mixtures" in them? List them unchanged.

Result.
Lowest-energy products of mixtures of solids, 0 K